“Kai, you can’t mean that.” Hannah sounded close to tears. She’d put on a brave face ever since she’d thrown her lot in with us the day we were banished, but the stress was finally starting to get to her.

“I do. The Custodians brought this on themselves. Let them deal with the consequences.”

“It ain’t just the Custodians who’re gonna suffer,” Michael said. “If he wins up there, think how powerful he’s gonna be when he comes back. He’ll turn whoever is easy. He’ll burn everyone else. He’ll leave with one army and come back with four.” He paused for a long moment, and when he spoke, his voice was thick. “Besides. There are still people up there worth caring about.”

“There’s no way I can sit this out,” I said, my heart pounding hard in my chest. “I have to get back to earth. The Custodians are assholes, but earth doesn’t deserve this. I’m going to try to stop it.”

“How?” Kingston crossed his arms over his chest, his expression serious.

I shook my head. “I don’t know. But I have to try. You guys don’t have to come. It might actually be better if you stayed—then I won’t be worried about you getting hurt.”

“You’re right.” Xero looked at me with an unreadable expression on his face. “We should all stay here and let you take on Gavriel’s entir

e army all by yourself.”

My heart sank a little. It felt like someone had sucked out a piece of my soul—I’d gotten so used to all of us being a team. But he was just doing what I’d said, going along with my suggestion.

And it would be fine. I would know they were safe, and when it was all over, I could come back for them. I would find a way to get it done.

“Good,” I said, keeping the waver out of my voice.

Xero’s expression shifted suddenly, something like anger mixing with the pride that passed over his face. He pulled me toward him, the movement so sharp that I practically plowed into his chest, but he caught me with his arms around my waist.

His eyes blazed as he looked down at me. “Shut up, Piper. You thought I was serious? There’s no fucking way we’d let you go alone. Ever. We’re coming.”

“Damn straight we are,” Kingston said. “We go where you go.”

Kai’s lips curled up into a smile as he stepped up beside Xero, and he shook his head, holding my gaze. “You really thought you could get away from us? I hate the Custodians. I hate their methods. But I love the fuck out of you. And I’m not letting you go all noble without me there to make sure you don’t get dead.”

My heart jumped in my chest, slamming so hard against my ribs I was sure Xero could feel it.

-- calculated results --
/*
Polymorphs of TiNi2Al (computed, ±7 meV/atom)

a) Fm-3m, 50.7 Å³ per formula unit, relative energy 0 meV/atom; a = 5.876 Å
   Ti (0.000, 0.000, 0.000): 8 Ni at 2.54 Å, 6 Al at 2.94 Å
   Al (0.000, 0.000, 0.500): 8 Ni at 2.54 Å, 6 Ti at 2.94 Å
   Ni (0.750, 0.250, 0.750): 4 Al at 2.54 Å, 4 Ti at 2.54 Å, 6 Ni at 2.94 Å
b) P4/mmm, 51.4 Å³ per formula unit, relative energy 111 meV/atom; a = 2.975 Å, c = 5.806 Å
   Ti (0.500, 0.500, 0.500): 8 Ni at 2.55 Å, 2 Al at 2.90 Å, 4 Ti at 2.98 Å
   Al (0.500, 0.500, 0.000): 8 Ni at 2.56 Å, 2 Ti at 2.90 Å, 4 Al at 2.98 Å
   Ni (0.000, 0.000, 0.251): 4 Ti at 2.55 Å, 4 Al at 2.56 Å, 6 Ni at 2.89–2.98 Å

* * *

Crystal structures (±0.05 eV/atom)

### Ti3Al
Space group Fm-3m (No. 225), 16 atoms in the conventional cell
Cell: a = 6.442 Å
Ti ×8 at 0.7500 0.2500 0.2500
Ti ×4 at 0.0000 0.0000 0.0000
Al ×4 at 0.0000 0.0000 0.5000
Volume 66.8 Å³ per formula unit, formation energy -0.138 eV/atom
Same arrangement of atoms: Rb3Th, V3Fe, Na3Pd, Na3Os

---

### GaTeO3F
Space group P2_1/c (No. 14), 24 atoms in the conventional cell
Cell: a = 5.061 Å, b = 4.984 Å, c = 12.518 Å, β = 105.64 °
Ga ×4 at 0.3921 0.2549 0.4299
Te ×4 at 0.1759 0.1914 0.1690
O ×4 at 0.3820 0.0665 0.0706
O ×4 at 0.0400 0.1217 0.8432
O ×4 at 0.5733 0.9251 0.7006
F ×4 at 0.2653 0.5633 0.9892
Volume 76.0 Å³ per formula unit, formation energy -1.895 eV/atom

---

### Pb3Nb3N5
Space group P-1 (No. 2), 22 atoms in the conventional cell
Cell: a = 6.219 Å, b = 7.788 Å, c = 9.113 Å, α = 104.32 °, β = 95.99 °, γ = 103.01 °
Nb ×2 at 0.9192 0.3024 0.9613
Nb ×2 at 0.6740 0.9968 0.6277
Nb ×2 at 0.1076 0.9270 0.7118
Pb ×2 at 0.7498 0.4625 0.5162
Pb ×2 at 0.5320 0.8043 0.8868
Pb ×2 at 0.5294 0.6376 0.2233
N ×2 at 0.9755 0.1377 0.7708
N ×2 at 0.8164 0.7993 0.5858
N ×2 at 0.7991 0.5200 0.9626
N ×2 at 0.3250 0.9252 0.5632
N ×2 at 0.1407 0.8136 0.8748
Volume 205.3 Å³ per formula unit, formation energy -0.214 eV/atom


Crystal structure (computed, ±0.03 eV per atom)

### AgAsS
Space group Pnma (No. 62), 12 atoms in the conventional cell
Cell: a = 11.992 Å, b = 3.781 Å, c = 6.027 Å
Ag ×4; neighbours 3 S at 2.52–2.54 Å, 1 As at 2.57 Å
As ×4; neighbours 1 S at 2.21 Å, 2 As at 2.51 Å, 1 Ag at 2.57 Å
S ×4; neighbours 1 As at 2.21 Å, 3 Ag at 2.52–2.54 Å
Volume 68.3 Å³ per formula unit, formation energy -0.29 eV per formula unit


Crystal structures

AgAsS2
Space group C2/c (No. 15), 96 atoms in the conventional cell
Cell: a = 15.212 Å, b = 7.753 Å, c = 17.107 Å, β = 101.31 °
Ag ×4 at 0.5000 0.6169 0.7500; neighbours 6 S at 2.63–3.05 Å
Ag ×4 at 0.0000 0.6315 0.7500; neighbours 6 S at 2.57–3.15 Å
Ag ×8 at 0.8573 0.3848 0.5893; neighbours 5 S at 2.51–3.22 Å
Ag ×8 at 0.9332 0.8836 0.9210; neighbours 4 S at 2.52–2.86 Å
As ×8 at 0.7526 0.1369 0.7659; neighbours 3 S at 2.23–2.35 Å
As ×8 at 0.6729 0.3759 0.9212; neighbours 3 S at 2.25–2.29 Å
As ×8 at 0.9075 0.3736 0.9139; neighbours 3 S at 2.24–2.31 Å
S ×8 at 0.9981 0.5882 0.6007; neighbours 1 As at 2.24 Å, 3 Ag at 2.57–2.64 Å
S ×8 at 0.9298 0.0872 0.5870; neighbours 1 As at 2.25 Å, 4 Ag at 2.56–2.86 Å
S ×8 at 0.6269 0.8259 0.7220; neighbours 2 As at 2.31 Å, 3 Ag at 2.63–3.22 Å
S ×8 at 0.6430 0.3371 0.7856; neighbours 2 As at 2.29–2.35 Å, 2 Ag at 2.67–3.05 Å
S ×8 at 0.7833 0.0322 0.8895; neighbours 1 As at 2.23 Å, 2 Ag at 2.51 Å
S ×8 at 0.7068 0.0571 0.5730; neighbours 2 As at 2.29 Å, 1 Ag at 2.79 Å
Volume 82.4 Å³ per formula unit, formation energy -0.73 eV per formula unit

---

Ag6SbAsS6
*/
Back to the page.

Kai loved me.

I had known that, or at least, I’d thought I did. But hearing him say it was something else entirely.

Fuck. I wish we weren’t hidden near the outskirts of Gavriel’s camp, spying on his demon army. I wish we had time to acknowledge this moment properly. Preferably naked.

Xero released me, smiling down at me as I stepped toward Kai, wrapping my arms around him and claiming his lips.

“I love you too,” I whispered into the kiss.

He kissed me back, plundering my mouth as if he didn’t give a shit who could see us—not even if it was Gavriel himself.

I could practically feel Xero’s pleased smile as he watched, and when I broke away from Kai, flushed and a little breathless, I saw Jayce and Kingston gazing at me with something intense in both of their eyes.

Did they want to say it too?

I had a feeling they did, and my soul seemed to strain toward them, desperate to be closer to them. But now wasn’t the time for big declarations of feelings. If we got caught by one of Gavriel’s patrol because we were too busy making out in the woods and declaring our love for each other, I’d never forgive myself.

Soon. I’d tell them all how I felt soon.

“I’m coming too,” Hannah said, and Jayce nodded as she spoke, his blue eyes gleaming in the darkness like stars. “We all are. I’m not going to sit out this fight. Honestly, I’m kind of tired of getting these stories second-hand.”

“All right. Thank you all.”

I was happy for the darkness. It hid the trickle of tears as they slid down my cheeks, although I wasn’t sure how much good it did. My men could feel my emotions well enough that Kai’s thumbs unerringly found the wet tracks slipping down my face.

He brushed my tears away and kissed me again before stepping back, giving me a moment to compose myself.